What I wanted to do was allocate and store 10 pointers into a vector and then assign some data to it. I wanted to display the data as well as its address and then clean up. does this look ok as far as allocating and cleaning up.
*edit revised it and cleaned it up a bit
*edit changed block from struct to class as i intended to do
Vibrations, calculated (isolated molecules, harmonic):

**O/N=C\NCc1oc(O)cc1OC(F)(F)F, C7H7F3N2O4**

Harmonic vibrations (cm^-1): 14, 19, 38, 54, 62, 96, 145, 181, 186, 233, 257, 262, 323, 342, 366, 384, 446, 467, 531, 542, 566, 622, 635, 644, 660, 678, 718, 741, 743, 766, 844, 899, 912, 925, 930, 1010, 1088, 1142, 1171, 1205, 1221, 1234, 1260, 1280, 1309, 1310, 1328, 1359, 1377, 1398, 1465, 1474, 1493, 1684, 1716, 1732, 3068, 3119, 3202, 3297, 3608, 3831, 3865
Zero-point energy: 410 kJ/mol
Entropy at 298.15 K (vibrations below 60 cm^-1 counted as 60): 525.8 J/(mol K)
Rotational constants (GHz): 0.667, 0.336, 0.253

**N#CCSCC#N, C4H4N2S**

Harmonic vibrations (cm^-1): 46, 101, 143, 201, 285, 355, 361, 493, 507, 716, 759, 849, 920, 941, 959, 1201, 1224, 1267, 1284, 1456, 1463, 2294, 2294, 3071, 3072, 3134, 3135
Zero-point energy: 195 kJ/mol
Entropy at 298.15 K (vibrations below 60 cm^-1 counted as 60): 360.1 J/(mol K)
Rotational constants (GHz): 2.947, 1.704, 1.326

**N#CCC/C(O)=C/[C@H]1CO1, C7H9NO2**

Harmonic vibrations (cm^-1): 38, 46, 83, 134, 168, 254, 287, 338, 373, 446, 447, 553, 631, 690, 752, 781, 791, 837, 861, 894, 944, 976, 1007, 1043, 1088, 1106, 1165, 1179, 1193, 1201, 1251, 1279, 1351, 1372, 1389, 1428, 1454, 1478, 1485, 1525, 1744, 2296, 3060, 3078, 3121, 3122, 3133, 3142, 3203, 3226, 3584
Zero-point energy: 401 kJ/mol
Entropy at 298.15 K (vibrations below 60 cm^-1 counted as 60): 414.3 J/(mol K)
Rotational constants (GHz): 2.243, 0.856, 0.736

**N#CCC/C(O)=C\[C@H]1CO1, C7H9NO2**

Harmonic vibrations (cm^-1): 51, 66, 97, 149, 168, 233, 263, 334, 372, 395, 428, 470, 519, 620, 675, 763, 823, 828, 834, 906, 954, 982, 1005, 1048, 1094, 1107, 1174, 1177, 1185, 1229, 1249, 1276, 1294, 1363, 1370, 1421, 1457, 1478, 1486, 1528, 1747, 2297, 3068, 3076, 3113, 3120, 3124, 3132, 3178, 3224, 3829
Zero-point energy: 399 kJ/mol
Entropy at 298.15 K (vibrations below 60 cm^-1 counted as 60): 415.5 J/(mol K)
Rotational constants (GHz): 1.597, 1.248, 0.876

**O=[N+]([O-])c1ccc([C@H]2C=N2)cc1, C8H6N2O2**

Harmonic vibrations (cm^-1): 42, 58, 96, 150, 226, 256, 331, 383, 419, 466, 531, 536, 634, 656, 699, 720, 769, 775, 837, 850, 874, 880, 985, 998, 1007, 1033, 1040, 1124, 1134, 1199, 1216, 1275, 1319, 1345, 1382, 1387, 1452, 1537, 1584, 1650, 1654, 1702, 3156, 3188, 3201, 3229, 3235, 3236
Zero-point energy: 338 kJ/mol
Entropy at 298.15 K (vibrations below 60 cm^-1 counted as 60): 413.5 J/(mol K)
Rotational constants (GHz): 3.259, 0.479, 0.427

**N#Cc1ccc(CC(=O)NCc2cccs2)cc1, C14H12N2OS**

Harmonic vibrations (cm^-1): 18, 29, 45, 55, 64, 79, 114, 145, 186, 203, 265, 299, 330, 347, 404, 408, 432, 467, 511, 548, 553, 556, 573, 631, 652, 665, 678, 700, 716, 724, 762, 785, 830, 843, 854, 862, 872, 879, 920, 950, 974, 992, 1014, 1041, 1063, 1078, 1099, 1127, 1160, 1179, 1200, 1215, 1226, 1247, 1284, 1294, 1310, 1325, 1350, 1374, 1398, 1444, 1476, 1478, 1482, 1539, 1547, 1578, 1611, 1659, 1760, 2280, 3068, 3083, 3133, 3145, 3178, 3188, 3209, 3212, 3212, 3225, 3251, 3594
Zero-point energy: 606 kJ/mol
Entropy at 298.15 K (vibrations below 60 cm^-1 counted as 60): 539.4 J/(mol K)
Rotational constants (GHz): 0.536, 0.362, 0.263
Back to the piece.
Thanks for taking the time to look at it Framework. I didnt notice I left the structure as a structure. I was meaning to change it to a class once i had added the constructor thats why it says public. oops. Im learning more by playing around and trying stuff then just copying whats in a book.
The following line is nonsense: library.at(i) = 0; Remove it.
Aside from that, when you have a container that owns the objects the pointers point to, you should use the ptr_containers (ptr_vector in this case). Boost has an implementation of those.
They automatically delete the objects and due to that, they are exception-safe.
The following line is nonsense: library.at(i) = 0;
Although it is not needed, it is not "nonsense." It just reinforcing that each pointer will be a NULL pointer after the delete call. However, as far as I know, delete does that already...
delete doesn't do that (what if the argument were an rvalue?).
The assignment is useless because the vector is cleared afterwards.
Setting a pointer to 0 is only necessary when it is still used afterwards and when 0 is a valid value that will be handled correctly.
I set the pointers to 0 after i was through with them because I thought it might be a good programming habit to get in to. not a big deal for me to omit it though.
First, dereferencing a null pointer can be expected to always crash the program before anything worse happens.
Dereferencing a pointer that points to an object that has already been deleted is certainly an error, but won't always result in a crash, making it highly dangerous and debugging difficult.
So, if there is a situation that is so complex that even though the pointer should not be dereferenced after deletion, you can't guarantee that it won't happen anyway due to some possible bug in your code, then you should set it to 0 anyway.
Of course, such situations are best avoided in the first place and the use of smart pointers (unique_ptr, shared_ptr) fully takes care of the problem.
In the case at hand, the pointers are destroyed two lines after delete. It's obvious nothing can happen in-between, so setting them to 0 is unnecessary and confusing.
Personally, I think that dynamic memory allocation is overkill for this program. I wouldn't bother. I would just copy the objects into the container, and let the container be destroyed at the end of the program. The block class is two integers. I fail to see how dynamically allocating the objects is going to help you.
i did this as an exercise to be sure I understood how certain things are done. I learned a few things so the exercise served its purpose. Why should I make the class bigger then two integers when thats not the point. it was never intended to be the "best" way or anything else. its just an exercise.